[Input]
## Relaxed crystal structures (calculated, from a machine-learned potential, ±0.7 kcal/mol per atom)

### DyClO2
Space group P-1 (No. 2), 8 atoms in the conventional cell
Cell: a = 3.757 Å, b = 6.606 Å, c = 7.373 Å, α = 107.46 °, β = 97.52 °, γ = 90.04 °
Dy ×2 at 0.2559 0.3005 0.0247; neighbours 4 O at 2.16–2.99 Å, 3 Cl at 2.81–2.84 Å
Cl ×2 at 0.3047 0.9853 0.2105; neighbours 3 Dy at 2.81–2.84 Å
O ×2 at 0.2191 0.5436 0.8790; neighbours 3 Dy at 2.16–2.18 Å
O ×2 at 0.3620 0.5049 0.4498; neighbours 1 O at 1.21 Å, 1 Dy at 2.99 Å
Volume 86.5 Å³ per formula unit, formation energy -223 kcal/mol

### MgCo2Fe3SbP6O24
Space group P1 (No. 1), 37 atoms in the conventional cell
Cell: a = 8.362 Å, b = 8.419 Å, c = 8.491 Å, α = 61.18 °, β = 61.43 °, γ = 62.14 °
Mg ×1 at 0.7404 0.3969 0.1318; neighbours 6 O at 2.00–2.35 Å
Fe ×1 at 0.6509 0.6376 0.6417; neighbours 6 O at 2.04–2.16 Å
Fe ×1 at 0.8497 0.8590 0.8466; neighbours 6 O at 1.91–2.05 Å
Fe ×1 at 0.3514 0.3605 0.3572; neighbours 6 O at 1.94–2.28 Å
Co ×1 at 0.0094 0.9818 0.9858; neighbours 6 O at 2.07–2.37 Å
Co ×1 at 0.4905 0.5051 0.5143; neighbours 6 O at 2.03–2.31 Å
Sb ×1 at 0.1556 0.1362 0.1490; neighbours 6 O at 1.89–2.02 Å
P ×1 at 0.5698 0.2522 0.9569; neighbours 4 O at 1.51–1.57 Å
P ×1 at 0.2566 0.9463 0.5494; neighbours 4 O at 1.49–1.58 Å
P ×1 at 0.9479 0.5485 0.2484; neighbours 4 O at 1.48–1.62 Å
P ×1 at 0.0382 0.4496 0.7488; neighbours 4 O at 1.49–1.63 Å
P ×1 at 0.7479 0.0506 0.4536; neighbours 4 O at 1.48–1.64 Å
P ×1 at 0.4542 0.7657 0.0295; neighbours 4 O at 1.48–1.60 Å
O ×1 at 0.3159 0.1068 0.5092; neighbours 1 P at 1.49 Å, 1 Fe at 1.97 Å
O ×1 at 0.1158 0.5073 0.2951; neighbours 1 P at 1.48 Å, 1 Fe at 1.94 Å
O ×1 at 0.5719 0.3252 0.0882; neighbours 1 P at 1.52 Å, 1 Mg at 2.00 Å, 1 Fe at 2.20 Å
O ×1 at 0.7549 0.0856 0.9338; neighbours 1 P at 1.53 Å, 1 Fe at 2.05 Å, 1 Co at 2.07 Å
O ×1 at 0.3870 0.1841 0.0678; neighbours 1 P at 1.57 Å, 1 Sb at 1.89 Å
O ×1 at 0.5466 0.3975 0.7692; neighbours 1 P at 1.51 Å, 1 Co at 2.10 Å, 1 Fe at 2.16 Å
O ×1 at 0.0955 0.9184 0.7441; neighbours 1 P at 1.55 Å, 1 Fe at 2.02 Å, 1 Co at 2.07 Å
O ×1 at 0.4117 0.7570 0.5490; neighbours 1 P at 1.51 Å, 1 Co at 2.03 Å, 1 Fe at 2.12 Å
O ×1 at 0.9202 0.5893 0.8619; neighbours 1 P at 1.54 Å, 1 Fe at 2.01 Å, 1 Mg at 2.35 Å
O ×1 at 0.7575 0.5478 0.4056; neighbours 1 P at 1.51 Å, 1 Co at 2.10 Å, 1 Fe at 2.12 Å
O ×1 at 0.0917 0.2430 0.9088; neighbours 1 P at 1.63 Å, 1 Sb at 2.02 Å, 1 Co at 2.31 Å
O ×1 at 0.8285 0.0068 0.5987; neighbours 1 P at 1.49 Å, 1 Fe at 1.91 Å
O ×1 at 0.1725 0.9902 0.3964; neighbours 1 P at 1.58 Å, 1 Sb at 1.89 Å
O ×1 at 0.9284 0.7367 0.0827; neighbours 1 P at 1.53 Å, 1 Fe at 2.04 Å, 1 Co at 2.13 Å
O ×1 at 0.2251 0.4796 0.5976; neighbours 1 P at 1.51 Å, 1 Co at 2.07 Å, 1 Fe at 2.28 Å
O ×1 at 0.9798 0.3820 0.1826; neighbours 1 P at 1.62 Å, 1 Sb at 1.96 Å, 1 Mg at 2.18 Å
O ×1 at 0.6039 0.2558 0.4256; neighbours 1 P at 1.56 Å, 1 Fe at 2.12 Å, 1 Mg at 2.15 Å, 1 Co at 2.20 Å
O ×1 at 0.9047 0.0923 0.2392; neighbours 1 P at 1.64 Å, 1 Sb at 2.01 Å, 1 Mg at 2.22 Å, 1 Co at 2.37 Å
O ×1 at 0.4870 0.5980 0.2120; neighbours 1 P at 1.55 Å, 1 Mg at 2.05 Å, 1 Fe at 2.28 Å, 1 Co at 2.31 Å
O ×1 at 0.5826 0.8801 0.9614; neighbours 1 P at 1.50 Å, 1 Fe at 1.92 Å
O ×1 at 0.2399 0.9032 0.0886; neighbours 1 P at 1.60 Å, 1 Sb at 1.98 Å, 1 Co at 2.18 Å
O ×1 at 0.4681 0.7046 0.8849; neighbours 1 P at 1.48 Å, 1 Fe at 2.05 Å
O ×1 at 0.9052 0.4363 0.6885; neighbours 1 P at 1.49 Å, 1 Fe at 2.08 Å

[To do]
Starting at the line with "2.08", write out the rest of the lines above.

[Result]
O ×1 at 0.9052 0.4363 0.6885; neighbours 1 P at 1.49 Å, 1 Fe at 2.08 Å